Trump’s New Running Mate Picked? ‘He Definitely Likes Her’

OPINION: This article contains commentary which may reflect the author’s opinion

Former President Trump has not officially announced that he will run for the Oval Office in 2024, but he is acting as though he will.

This leads to the question: what about a running mate”

(a table of results from elsewhere)
/*
## Polymorphs of Li5Fe5O12 (computed, machine-learned potential, ±3 kcal/mol)

1) P1, 209.1 Å³ per formula unit, relative energy 9.7 kcal/mol
   Li: 6 O at 1.98–2.45 Å
   Fe: 6 O at 1.84–2.19 Å
   O: 2 to 3 Fe at 1.84–2.19 Å, 2 to 3 Li at 1.98–2.45 Å
2) P1, 204.1 Å³ per formula unit, relative energy 0.0 kcal/mol
   Li: 5 to 6 O at 1.95–2.44 Å
   Fe: 6 O at 1.73–2.50 Å
   O: 2 to 3 Fe at 1.73–2.50 Å, 1 to 4 Li at 1.95–2.44 Å
3) P1, 205.9 Å³ per formula unit, relative energy 2.4 kcal/mol
   Li: 6 O at 1.99–2.34 Å
   Fe: 6 O at 1.84–2.09 Å
   O: 2 to 3 Fe at 1.84–2.09 Å, 2 to 3 Li at 1.99–2.34 Å

---

## Polymorphs of LiFe8O16 (±4 kcal/mol)

a) Pm, 274.7 Å³ per formula unit, relative energy 0.0 kcal/mol; a = 9.652 Å, b = 2.863 Å, c = 9.947 Å, β = 91.3 °
   Li: 5 O at 2.03–2.25 Å
   Fe: 6 O at 1.78–2.13 Å
   O: 3 Fe at 1.78–2.13 Å, 0 to 2 Li at 2.03–2.25 Å
b) P2/m, 299.6 Å³ per formula unit, relative energy 25.7 kcal/mol; a = 9.993 Å, b = 2.763 Å, c = 10.860 Å, β = 91.9 °
   Li: 6 O at 1.90–2.07 Å
   Fe: 6 O at 1.82–2.28 Å
   O: 3 Fe at 1.82–2.28 Å, 0 to 2 Li at 1.90–2.07 Å

---

## Average voltages against Li, lowest structures at 0 K (±0.13 V)

composition without Li: FeSi2O7, FeSnO4, FeTiO4
step: Li3FeSi2O7 to Li4FeSi2O7, LiFeSnO4 to Li2FeSnO4, LiFeTiO4 to Li2FeTiO4
Li per unit of it: 3 to 4, 1 to 2, 1 to 2
voltage against Li metal (V): 2.89, 1.93, 2.17
*/

The running mate will definitely not be Mike Pence.

WeLoveTrump’s Noah lays out the choices:

What about former governor, Secretary of State, and ambassador Nikki Haley?

“Sorry Nikki, we’ve had enough NWO acolytes and we damn sure don’t need you!”

Florida Governor Ron DeSantis?

Noah says, “Never Gonna Happen for a couple reasons….One, we need him in Florida. Two, I think it’s going to be a lady. And Three, I think he’s a great Governor, but I’m not sure he could take on D.C. Stay in Florida Ron, we need you there”

How about Gov. Kristi Noem?

Noah says, “Noem herself says she would be “shocked” if Trump asked her, but I think she’s just playing coy. I think she’s in the running and I think she’s fabulous.”

Noah notes that a source close to Trump said this:

Noah explains, “According to our friends over at the Conservative Brief, he likes New York Rep. Elise Stefanik. She’s strong and bold and makes a nice pairing with Trump.”

Newsnation noted:

There are four Republican women most often mentioned as possible Trump running mates: Nikki Haley, Elise Stefanik, Kristi Noem and Sarah Palin. Haley is the most prepared on paper.

She was the governor of South Carolina and Trump’s ambassador to the United Nations. But, despite their close working relationship and friendship, they’ve had their differences.

In 2016, when Trump was running, Haley said she’d endorse any Republican except Trump.

Stefani has been a congresswoman since 2015 and has made a huge shift to the right since her election.

She backed Trump during his impeachment and backed his efforts to overturn the 2020 election.

Noem is nationally known and popular with conservatives, but she took a bit of a hit when she said she’s comfortable with women leaving her state to get an abortion.

Back in late May, CNN published a report speculating that New York Rep. Elise Stefanik is likely a frontrunner.

While talk about a 2024 vice-presidential pick is of course premature, conversations about adding Stefanik to a future Trump ticket have gained steam in recent weeks at Mar-a-Lago and in other Republican circles, sources said.

Current and former advisers and others in Trump’s orbit have privately argued that the New York Republican, who replaced Rep. Liz Cheney as the no. 3 House Republican last year, is a fierce and loyal attack dog, and Trump would benefit from tapping a woman for vice president should he run again.

Two people familiar with the matter said Trump has been surveying close friends and allies on what they think of Stefanik, one of several Republican women he is possibly eyeing for the potential VP slot, though he has not ruled out a few male contenders, too.

One of these people said the former President believes Stefanik has undergone a genuine transformation – leaving the moderate wing of the party to join its increasingly powerful “America First” flank.

“There is a part of Trump who thinks he needs a female VP. He definitely likes her, likely because of how effusive she is to him,” an adviser to the former president said.

“President Trump thinks very highly of Elise Stefanik. … She has been talked about in circles close to him as a potential vice president,” Newsmax CEO Chris Ruddy said. “And there’s a feeling among a lot of people on the Republican side that they need to have a woman on the ticket this time.”

It would seem that Stefanik is a front runner, and with those four candidates reportedly at the top of the list, and others besides those four, one would not think another name is the one who will be picked.

But Noah has a thought on that:

-- numbers from a calculation --
____________
# Crystal structures of CsCoPO4 (calculated, machine-learned potential, ±5 kJ/mol)

A) Pna2_1, 116.4 Å³ per formula unit, energy above the lowest 2.3 kJ/mol; a = 9.223 Å, b = 9.325 Å, c = 5.414 Å
   Cs: 12 O at 2.98–3.99 Å
   Co: 4 O at 1.94–1.96 Å
   P: 4 O at 1.52–1.54 Å
   O: 1 P at 1.52–1.54 Å, 1 Co at 1.94–1.96 Å, 3 Cs at 2.98–3.99 Å

B) P2_1, 114.7 Å³ per formula unit, energy above the lowest 0.0 kJ/mol; a = 9.145 Å, b = 5.463 Å, c = 9.186 Å, β = 90.4 °
   Cs: 10 to 13 O at 2.98–3.99 Å
   Co: 4 O at 1.94–1.96 Å
   P: 4 O at 1.52–1.55 Å
   O: 1 P at 1.52–1.55 Å, 1 Co at 1.94–1.96 Å, 2 to 4 Cs at 2.98–3.99 Å

C) P2_1/c, 115.1 Å³ per formula unit, energy above the lowest 0.1 kJ/mol; a = 9.230 Å, b = 5.453 Å, c = 18.290 Å, β = 90.4 °
   Cs: 10 to 13 O at 2.99–3.99 Å
   Co: 4 O at 1.94–1.96 Å
   P: 4 O at 1.52–1.54 Å
   O: 1 P at 1.52–1.54 Å, 1 Co at 1.94–1.96 Å, 2 to 4 Cs at 2.99–3.99 Å

* * *

# Crystal structures of CsMg14Cr (±2 kcal/mol)

A) Amm2, 393.1 Å³ per formula unit, energy above the lowest 0.0 kcal/mol; a = 10.756 Å, b = 6.461 Å, c = 11.315 Å
   Cs: 14 Mg at 3.16–4.30 Å, 2 Cr at 3.28 Å
   Mg: 6 to 12 Mg at 3.01–3.44 Å, 0 to 1 Cr at 2.98–3.33 Å, 0 to 2 Cs at 3.16–4.30 Å
   Cr: 8 Mg at 2.98–3.33 Å, 2 Cs at 3.28 Å
B) P-6m2, 393.9 Å³ per formula unit, energy above the lowest 0.7 kcal/mol; a = 6.514 Å, c = 10.718 Å
   Cs: 18 Mg at 3.26–4.56 Å
   Mg: 10 to 12 Mg at 3.06–3.49 Å, 0 to 3 Cs at 3.26–4.56 Å, 0 to 2 Cr at 3.06–3.26 Å
   Cr: 12 Mg at 3.06–3.26 Å

* * *

# Relaxed crystal structures (±0.05 eV/atom)

Cs2CrF6
Space group I4/mmm (No. 139), 18 atoms in the conventional cell
Cell: a = 6.151 Å, c = 9.155 Å
Cs ×4 at 0.5000 0.0000 0.2500; neighbours 12 F at 3.11–3.18 Å
Cr ×2 at 0.0000 0.0000 0.0000; neighbours 6 F at 1.80–1.86 Å
F ×8 at 0.7073 0.2927 0.5000; neighbours 1 Cr at 1.80 Å, 4 Cs at 3.18 Å
F ×4 at 0.0000 0.0000 0.2028; neighbours 1 Cr at 1.86 Å, 4 Cs at 3.11 Å
Volume 173.2 Å³ per formula unit, formation energy -2.913 eV/atom

---

FeRh2Sn
Space group Fm-3m (No. 225), 16 atoms in the conventional cell
Cell: a = 6.180 Å
Fe ×4 at 0.5000 0.5000 0.0000; neighbours 8 Rh at 2.68 Å, 6 Sn at 3.09 Å
Sn ×4 at 0.5000 0.0000 0.0000; neighbours 8 Rh at 2.68 Å, 6 Fe at 3.09 Å
Rh ×8 at 0.2500 0.2500 0.2500; neighbours 4 Sn at 2.68 Å, 4 Fe at 2.68 Å, 6 Rh at 3.09 Å
Volume 59.0 Å³ per formula unit, formation energy -0.344 eV/atom

---

LiHTeO4
Space group Pm (No. 6), 7 atoms in the conventional cell
Cell: a = 4.591 Å, b = 2.967 Å, c = 4.922 Å, β = 92.73 °
Li ×1 at 0.4587 0.0000 0.4733; neighbours 6 O at 1.99–2.30 Å
Te ×1 at 0.0009 0.5000 0.9916; neighbours 6 O at 1.83–1.96 Å
H ×1 at 0.9246 0.5000 0.5179; neighbours 1 O at 1.00 Å
O ×1 at 0.7683 0.5000 0.6519; neighbours 1 H at 1.00 Å, 1 Te at 1.94 Å, 2 Li at 2.21 Å
O ×1 at 0.7596 0.0000 0.1137; neighbours 2 Te at 1.96 Å, 1 Li at 2.30 Å
O ×1 at 0.2188 0.0000 0.8370; neighbours 2 Te at 1.96 Å, 1 Li at 2.15 Å
O ×1 at 0.2151 0.5000 0.3154; neighbours 1 Te at 1.83 Å, 2 Li at 1.99 Å
Volume 67.0 Å³ per formula unit, formation energy -1.360 eV/atom

---

Mg2Sc3TiS8
Space group R-3m (No. 166), 42 atoms in the conventional cell
Cell: a = 7.479 Å, c = 18.143 Å
Mg ×6 at 0.0000 0.0000 0.8752; neighbours 4 S at 2.41–2.43 Å
Sc ×9 at 0.8333 0.1667 0.6667; neighbours 6 S at 2.56–2.58 Å
Ti ×3 at 0.6667 0.3333 0.8333; neighbours 6 S at 2.51 Å
S ×18 at 0.8216 0.1784 0.9169; neighbours 1 Mg at 2.43 Å, 1 Ti at 2.51 Å, 2 Sc at 2.58 Å
S ×6 at 0.6667 0.3333 0.5911; neighbours 1 Mg at 2.41 Å, 3 Sc at 2.56 Å
____________
Back to the article.

Now we end with my top choice…it’s Kari Lake.

Kari Lake is the ONLY other person on the national scene that has the same fight as Donald Trump.

She is his natural successor.

I used to be worried about who would take over after Trump left office.

Once I met Kari Lake, I was not worried any more, at least for 8 more years.

We don’t need to return to another all-talk, do-nothing RINO Republican.

We need an outsider who has the steel fortitude to FIGHT and not back down…

To stand up for what’s right at all costs….

To put America First!

That is Donald Trump.

And it’s Kari Lake.

I used to think we needed Kari in Arizona, but I think AZ could be ok with Finchem.

And letting Lake serve with Trump for 4 years and be at his right hand could be invaluable.

“Then we roll from 4 new years of Trump into 8 years of Lake,” WeLoveTrump states.

Source: The Republic Brief